Dry Eye Therapy in California

-- calculated results --
'''
Relaxed crystal structures (calculated, ±0.05 eV/atom)

### SrH2P2O8
Space group P-1 (No. 2), 26 atoms in the conventional cell
Cell: a = 6.793 Å, b = 6.998 Å, c = 7.731 Å, α = 108.08 °, β = 95.53 °, γ = 109.81 °
Sr ×2 at 0.7703 0.7937 0.1012; neighbours 9 O at 2.51–2.73 Å
P ×2 at 0.7905 0.6759 0.5726; neighbours 4 O at 1.52–1.54 Å
P ×2 at 0.7277 0.2034 0.8953; neighbours 4 O at 1.49–1.59 Å
H ×2 at 0.8261 0.3076 0.6627; neighbours 1 O at 0.98 Å
H ×2 at 0.4979 0.8679 0.7187; neighbours 1 O at 0.97 Å
O ×2 at 0.6608 0.3867 0.9851; neighbours 1 P at 1.50 Å, 2 Sr at 2.51–2.69 Å
O ×2 at 0.8721 0.2501 0.7525; neighbours 1 H at 0.98 Å, 1 P at 1.58 Å, 1 Sr at 2.73 Å
O ×2 at 0.6733 0.6901 0.7313; neighbours 1 P at 1.52 Å, 1 Sr at 2.68 Å
O ×2 at 0.7543 0.4346 0.5224; neighbours 1 P at 1.54 Å
O ×2 at 0.8563 0.1313 0.0102; neighbours 1 P at 1.49 Å, 2 Sr at 2.57–2.69 Å
O ×2 at 0.0209 0.8393 0.6201; neighbours 1 P at 1.52 Å, 1 Sr at 2.60 Å
O ×2 at 0.7092 0.7346 0.4135; neighbours 1 P at 1.52 Å, 1 Sr at 2.62 Å
O ×2 at 0.5017 0.0136 0.7793; neighbours 1 H at 0.97 Å, 1 P at 1.59 Å, 1 Sr at 2.71 Å
Volume 160.1 Å³ per formula unit, formation energy -2.030 eV/atom

### SrHPO4
Space group Pbca (No. 61), 112 atoms in the conventional cell
Cell: a = 8.132 Å, b = 9.185 Å, c = 17.967 Å
Sr ×8 at 0.1232 0.3224 0.8745; neighbours 9 O at 2.50–2.87 Å
Sr ×8 at 0.8696 0.6825 0.8830; neighbours 9 O at 2.52–2.81 Å
P ×8 at 0.2510 0.0782 0.9957; neighbours 4 O at 1.52–1.60 Å
P ×8 at 0.5222 0.4795 0.7940; neighbours 4 O at 1.51–1.61 Å
H ×8 at 0.0861 0.8853 0.9993; neighbours 1 O at 1.01 Å
H ×8 at 0.7867 0.4221 0.7811; neighbours 1 O at 1.01 Å
O ×8 at 0.0908 0.1644 0.9950; neighbours 1 P at 1.52 Å, 2 Sr at 2.62 Å
O ×8 at 0.3462 0.1003 0.9240; neighbours 1 P at 1.52 Å, 3 Sr at 2.54–2.87 Å
O ×8 at 0.3471 0.1063 0.0668; neighbours 1 P at 1.52 Å, 3 Sr at 2.57–2.81 Å
O ×8 at 0.2077 0.9089 0.9983; neighbours 1 H at 1.01 Å, 1 P at 1.60 Å, 2 Sr at 2.64–2.73 Å
O ×8 at 0.5805 0.6203 0.8285; neighbours 1 P at 1.51 Å, 2 Sr at 2.61 Å
O ×8 at 0.6758 0.3730 0.7784; neighbours 1 H at 1.01 Å, 1 P at 1.61 Å, 2 Sr at 2.59–2.82 Å
O ×8 at 0.4490 0.5020 0.7160; neighbours 1 P at 1.54 Å, 2 Sr at 2.52–2.72 Å
O ×8 at 0.4137 0.3866 0.8428; neighbours 1 P at 1.51 Å, 2 Sr at 2.50–2.67 Å
Volume 83.9 Å³ per formula unit, formation energy -2.726 eV/atom

### SrH4P2O4
Space group C2/c (No. 15), 44 atoms in the conventional cell
Cell: a = 15.557 Å, b = 5.895 Å, c = 5.892 Å, β = 95.76 °
Sr ×4 at 0.5000 0.7512 0.2500; neighbours 8 O at 2.60 Å
P ×8 at 0.6385 0.2522 0.2873; neighbours 2 H at 1.40 Å, 2 O at 1.51 Å
H ×8 at 0.8030 0.3744 0.8267; neighbours 1 P at 1.40 Å
H ×8 at 0.6938 0.3865 0.4327; neighbours 1 P at 1.40 Å
O ×8 at 0.9137 0.9035 0.3812; neighbours 1 P at 1.51 Å, 2 Sr at 2.60 Å
O ×8 at 0.5885 0.9048 0.9282; neighbours 1 P at 1.51 Å, 2 Sr at 2.61 Å
Volume 134.4 Å³ per formula unit, formation energy -1.697 eV/atom

### SrV2H8P2O14
Space group Cc (No. 9), 108 atoms in the conventional cell
Cell: a = 8.993 Å, b = 8.975 Å, c = 12.736 Å, β = 100.61 °
Sr ×4 at 0.7705 0.6911 0.2230; neighbours 11 O at 2.52–3.37 Å
V ×4 at 0.6532 0.6085 0.5218; neighbours 6 O at 1.60–2.39 Å
V ×4 at 0.1263 0.6132 0.4310; neighbours 6 O at 1.60–2.33 Å
P ×4 at 0.8892 0.8581 0.4795; neighbours 4 O at 1.52–1.55 Å
P ×4 at 0.8887 0.3582 0.4770; neighbours 4 O at 1.53 Å
H ×4 at 0.7191 0.6436 0.7755; neighbours 1 O at 0.98 Å
H ×4 at 0.5717 0.5671 0.7191; neighbours 1 O at 0.99 Å
H ×4 at 0.0785 0.6622 0.1836; neighbours 1 O at 0.97 Å
'''

How Do I Know If I Have Dry Eye?
There are multiple causes of dry eye, including meibomian gland dysfunction, where the glands that produce the oil in your tears are either clogged or otherwise not functioning properly. Although not a root cause of dry eye, contact lenses can also worsen dry eye symptoms. Through cutting-edge technology, such as LipiScan®, we can identify what’s causing your discomfort and then customize an effective treatment plan to address it quickly.

- TearCare® System
- LipiFlow®
- Forma-I & Lumecca-I
- Specialty Eye Drops
- EyePromise Vitamins & Supplements
- Punctal Plugs

TearCare® System
The TearCare® System uses localized heat therapy to effectively treat certain types of dry eye disease. This painless procedure uses warm, soothing energy to help correct issues in your meibomian glands.

LipiFlow® Thermal Pulsation Therapy is a safe and comfortable way to treat dry eye that’s caused by clogged meibomian glands. This procedure only takes about 15 minutes and involves applying gentle heat directly to your eyelids to relieve dry eye symptoms.

[a data listing, not part of this page]
'''
## Crystal structures (computed, ±1.2 kcal/mol per atom)

### FeB4
Space group Pnnm (No. 58), 10 atoms in the conventional cell
Cell: a = 4.529 Å, b = 5.272 Å, c = 3.003 Å
Fe ×2 at 0.0000 0.0000 0.5000; neighbours 12 B at 1.99–2.25 Å, 2 Fe at 3.00 Å
B ×4 at 0.6611 0.8740 0.0000; neighbours 5 B at 1.70–1.97 Å, 3 Fe at 2.10–2.25 Å
B ×4 at 0.2514 0.8122 0.0000; neighbours 4 B at 1.70–1.88 Å, 3 Fe at 1.99–2.13 Å
Volume 35.9 Å³ per formula unit, formation energy -10 kcal/mol

### GaFe2BO5
Space group Pbam (No. 55), 36 atoms in the conventional cell
Cell: a = 9.526 Å, b = 12.224 Å, c = 2.986 Å
Ga ×4 at 0.7405 0.3836 0.5000; neighbours 6 O at 1.96–2.06 Å
Fe ×4 at 0.4950 0.2243 0.0000; neighbours 6 O at 1.97–2.20 Å
Fe ×2 at 0.5000 0.5000 0.0000; neighbours 6 O at 2.03–2.19 Å
Fe ×2 at 0.0000 0.5000 0.5000; neighbours 6 O at 2.03–2.17 Å
B ×4 at 0.7634 0.1362 0.5000; neighbours 3 O at 1.37 Å
O ×4 at 0.8394 0.0398 0.5000; neighbours 1 B at 1.38 Å, 1 Ga at 2.06 Å, 2 Fe at 2.19 Å
O ×4 at 0.6107 0.3579 0.0000; neighbours 2 Ga at 1.96 Å, 2 Fe at 1.97–2.03 Å
O ×4 at 0.6197 0.1372 0.5000; neighbours 1 B at 1.37 Å, 3 Fe at 2.03–2.18 Å
O ×4 at 0.8747 0.4159 0.0000; neighbours 2 Ga at 2.00 Å, 3 Fe at 2.06–2.17 Å
O ×4 at 0.8345 0.2347 0.5000; neighbours 1 B at 1.38 Å, 1 Ga at 2.03 Å, 2 Fe at 2.20 Å
Volume 86.9 Å³ per formula unit, formation energy -427 kcal/mol

### GdFe4B
Space group P6/mmm (No. 191), 12 atoms in the conventional cell
Cell: a = 5.094 Å, c = 7.056 Å
Gd ×1 at 0.0000 0.0000 0.0000; neighbours 18 Fe at 2.94–3.25 Å, 2 Gd at 3.53 Å
Gd ×1 at 0.0000 0.0000 0.5000; neighbours 6 B at 2.94 Å, 12 Fe at 2.96 Å, 2 Gd at 3.53 Å
Fe ×2 at 0.3333 0.6667 0.0000; neighbours 9 Fe at 2.50–2.94 Å, 3 Gd at 2.94 Å
Fe ×6 at 0.5000 0.0000 0.7139; neighbours 2 B at 2.11 Å, 7 Fe at 2.50–3.02 Å, 4 Gd at 2.96–3.25 Å
B ×2 at 0.3333 0.6667 0.5000; neighbours 6 Fe at 2.11 Å, 3 Gd at 2.94 Å
Volume 79.3 Å³ per formula unit, formation energy -22 kcal/mol

### Gd5Fe2B6
Space group R-3m (No. 166), 39 atoms in the conventional cell
Cell: a = 5.417 Å, c = 23.393 Å
Gd ×3 at 0.0000 0.0000 0.0000; neighbours 2 Fe at 2.74 Å, 12 Gd at 3.67 Å
Gd ×6 at 0.0000 0.0000 0.7490; neighbours 6 B at 2.68 Å, 4 Fe at 3.13–3.23 Å, 7 Gd at 3.13–3.87 Å
Gd ×6 at 0.6667 0.3333 0.9171; neighbours 6 B at 2.66 Å, 8 Gd at 3.13–3.92 Å, 3 Fe at 3.23 Å
Fe ×6 at 0.0000 0.0000 0.8827; neighbours 6 B at 2.15 Å, 8 Gd at 2.74–3.23 Å
B ×18 at 0.9987 0.3333 0.8333; neighbours 3 B at 1.80–1.82 Å, 2 Fe at 2.15 Å, 4 Gd at 2.66–2.68 Å
Volume 198.2 Å³ per formula unit, formation energy -135 kcal/mol

### GdFeB4
Space group Pbam (No. 55), 24 atoms in the conventional cell
Cell: a = 5.914 Å, b = 11.443 Å, c = 3.409 Å
Gd ×4 at 0.1260 0.6504 0.0000; neighbours 14 B at 2.60–2.72 Å, 4 Fe at 3.00–3.08 Å, 5 Gd at 3.41–3.75 Å
Fe ×4 at 0.1322 0.9124 0.0000; neighbours 10 B at 2.21–2.29 Å, 3 Fe at 2.54–3.41 Å, 4 Gd at 3.00–3.08 Å
B ×4 at 0.3599 0.9679 0.5000; neighbours 3 B at 1.72–1.81 Å, 2 Fe at 2.26 Å, 4 Gd at 2.69 Å
B ×4 at 0.4756 0.6896 0.5000; neighbours 3 B at 1.73–1.86 Å, 2 Fe at 2.26 Å, 4 Gd at 2.65–2.72 Å
B ×4 at 0.2808 0.8167 0.5000; neighbours 3 B at 1.79–1.86 Å, 2 Fe at 2.21 Å, 4 Gd at 2.69–2.71 Å
B ×4 at 0.3890 0.5456 0.5000; neighbours 3 B at 1.68–1.73 Å, 4 Fe at 2.28 Å, 2 Gd at 2.60 Å
Volume 57.7 Å³ per formula unit, formation energy -82 kcal/mol

### Gd2Fe7B7
Space group Pccn (No. 56), 128 atoms in the conventional cell
Cell: a = 6.994 Å, b = 6.995 Å, c = 27.140 Å
'''
-- end --

Forma-I & Lumecca-I
Bipolar Radio Frequency RF (Forma-l) and Intense Pulse Light IPL (Lummeca-l) utilize the capabilities of both radiofrequency and intense pulsed light to unblock your Meibomian glands. This targets gland dysfunction, inflammation, and blockages to ensure a comprehensive dry eye solution.

Unrelated to the text above, a table of results:
Relaxed crystal structures (computed, machine-learned potential, ±5 kJ/mol per atom)

Dy5Au2Bi
Space group Cc (No. 9), 32 atoms in the conventional cell
Cell: a = 16.279 Å, b = 7.128 Å, c = 7.364 Å, β = 94.45 °
Dy ×4 at 0.1175 0.0888 0.9044; neighbours 3 Au at 3.05–3.37 Å, 2 Bi at 3.20–3.24 Å, 10 Dy at 3.42–4.48 Å
Dy ×4 at 0.9223 0.4141 0.8516; neighbours 1 Au at 3.08 Å, 2 Bi at 3.14 Å, 10 Dy at 3.19–4.05 Å
Dy ×4 at 0.8865 0.1142 0.5331; neighbours 3 Au at 2.88–3.99 Å, 2 Bi at 3.12–3.15 Å, 11 Dy at 3.19–4.48 Å
Dy ×4 at 0.0878 0.4151 0.5658; neighbours 4 Au at 2.89–4.09 Å, 9 Dy at 3.25–3.91 Å, 2 Bi at 3.28 Å
Dy ×4 at 0.7735 0.6799 0.6047; neighbours 4 Au at 2.88–3.28 Å, 10 Dy at 3.24–4.49 Å, 1 Bi at 3.69 Å
Bi ×4 at 0.9939 0.7895 0.7078; neighbours 9 Dy at 3.12–3.69 Å
Au ×4 at 0.2470 0.7930 0.7120; neighbours 2 Au at 2.81–3.02 Å, 8 Dy at 2.90–4.09 Å
Au ×4 at 0.2217 0.5588 0.3711; neighbours 2 Au at 2.81–3.02 Å, 7 Dy at 2.88–3.99 Å
Volume 213.0 Å³ per formula unit, formation energy −405 kJ/mol

Dy5Au2Bi
Space group I4/mcm (No. 140), 32 atoms in the conventional cell
Cell: a = 7.934 Å, c = 13.216 Å
Dy ×4 at 0.5000 0.5000 0.0000; neighbours 4 Au at 3.08 Å, 2 Bi at 3.30 Å, 8 Dy at 3.54 Å
Dy ×16 at 0.6556 0.1556 0.3577; neighbours 3 Au at 2.99 Å, 2 Bi at 3.32 Å, 11 Dy at 3.49–4.24 Å
Bi ×4 at 0.0000 0.0000 0.2500; neighbours 10 Dy at 3.30 Å
Au ×8 at 0.6370 0.1370 0.0000; neighbours 8 Dy at 2.99–3.08 Å, 1 Au at 3.08 Å
Volume 208.0 Å³ per formula unit, formation energy −585 kJ/mol

Er5Au2Bi
Space group C2 (No. 5), 32 atoms in the conventional cell
Cell: a = 16.933 Å, b = 7.522 Å, c = 6.689 Å, β = 91.51 °
Er ×4 at 0.6218 0.5836 0.6476; neighbours 3 Au at 2.94–3.22 Å, 2 Bi at 3.20–3.32 Å, 11 Er at 3.37–4.53 Å
Er ×4 at 0.5968 0.0467 0.8457; neighbours 2 Au at 3.04–3.11 Å, 2 Bi at 3.19–3.32 Å, 10 Er at 3.21–4.35 Å
Er ×4 at 0.4221 0.9332 0.6506; neighbours 2 Au at 2.89–3.05 Å, 2 Bi at 3.12 Å, 9 Er at 3.27–4.28 Å
Er ×4 at 0.3946 0.4039 0.8464; neighbours 2 Au at 2.85–3.19 Å, 2 Bi at 3.08 Å, 10 Er at 3.39–4.35 Å
Er ×4 at 0.7365 0.7474 0.1758; neighbours 4 Au at 2.81–3.09 Å, 10 Er at 3.21–4.47 Å, 1 Bi at 4.15 Å
Bi ×2 at 0.5000 0.7118 0.0000; neighbours 10 Er at 3.08–4.15 Å
Bi ×2 at 0.5000 0.2829 0.5000; neighbours 8 Er at 3.10–3.32 Å
Au ×4 at 0.7144 0.1167 0.2018; neighbours 2 Au at 2.81–3.01 Å, 6 Er at 2.81–3.11 Å
Au ×4 at 0.2676 0.9217 0.4066; neighbours 2 Au at 2.81–3.01 Å, 7 Er at 2.94–3.22 Å
Volume 212.9 Å³ per formula unit, formation energy −379 kJ/mol

Ho5Au2Bi
Space group I4/mcm (No. 140), 32 atoms in the conventional cell
Cell: a = 7.934 Å, c = 13.071 Å
Ho ×4 at 0.5000 0.5000 0.5000; neighbours 4 Au at 3.08 Å, 2 Bi at 3.27 Å, 8 Ho at 3.53 Å
Ho ×16 at 0.1553 0.6553 0.3582; neighbours 3 Au at 2.97 Å, 2 Bi at 3.32 Å, 11 Ho at 3.49–4.24 Å
Bi ×4 at 0.5000 0.5000 0.2500; neighbours 10 Ho at 3.27–3.32 Å
Au ×8 at 0.6375 0.1375 0.5000; neighbours 8 Ho at 2.97–3.08 Å, 1 Au at 3.09 Å
Volume 205.7 Å³ per formula unit, formation energy −587 kJ/mol


Relaxed crystal structure (±0.05 eV/atom)

Li2AuBi
Space group F-43m (No. 216), 16 atoms in the conventional cell
Cell: a = 6.657 Å
Li ×4 at 0.2500 0.7500 0.2500; neighbours 4 Bi at 2.88 Å, 4 Li at 2.88 Å
Li ×4 at 0.0000 0.0000 0.5000; neighbours 4 Au at 2.88 Å, 4 Li at 2.88 Å, 6 Bi at 3.33 Å
Bi ×4 at 0.0000 0.0000 0.0000; neighbours 10 Li at 2.88–3.33 Å, 4 Au at 2.88 Å
Au ×4 at 0.7500 0.2500 0.7500; neighbours 4 Li at 2.88 Å, 4 Bi at 2.88 Å
Volume 73.8 Å³ per formula unit, formation energy −0.427 eV/atom

* * *
The text goes on here.

Specialty Eye Drops
For many cases of dry eye, our team will recommend specialty eye drops to quickly clear up its irritating symptoms. We’ll determine if specialty eye drops are right for your eyes during a comprehensive eye exam.

EyePromise Vitamins & Supplements
Dry eye and can sometimes be relieved and prevented by adding EyePromise vitamins and supplements to your diet. These supplements are designed to help keep your eyes hydrated and healthy, so your vision remains as clear as possible.

Punctal Plugs
Another way we can treat dry eye is by implanting tiny devices known as punctal plugs into your tear ducts. These plugs inhibit tear drainage, which helps prevent your eyes from getting dried out.
TearCare® System
The TearCare® System uses localized heat therapy to effectively treat certain types of dry eye disease. This painless procedure uses warm, soothing energy to help correct issues in your meibomian glands.
LipiFlow® Thermal Pulsation Therapy is a safe and comfortable way to treat dry eye that’s caused by clogged meibomian glands. This procedure only takes about 15 minutes and involves applying gentle heat directly to your eyelids to relieve dry eye symptoms.
Forma-I & Lumecca-I
Bipolar Radio Frequency RF (Forma-l) and Intense Pulse Light IPL (Lummeca-l) utilize the capabilities of both radiofrequency and intense pulsed light to unblock your Meibomian glands. This targets gland dysfunction, inflammation, and blockages to ensure a comprehensive dry eye solution.
Specialty Eye Drops
For many cases of dry eye, our team will recommend specialty eye drops to quickly clear up its irritating symptoms. We’ll determine if specialty eye drops are right for your eyes during a comprehensive eye exam.
EyePromise Vitamins & Supplements
Dry eye and can sometimes be relieved and prevented by adding EyePromise vitamins and supplements to your diet. These supplements are designed to help keep your eyes hydrated and healthy, so your vision remains as clear as possible.
Punctal Plugs
Another way we can treat dry eye is by implanting tiny devices known as punctal plugs into your tear ducts. These plugs inhibit tear drainage, which helps prevent your eyes from getting dried out.

Dry Eye Therapy at All of Our Locations
- La Paz Optometric Center
- Mission Viejo Optometric Center
- North Tustin Ave Optometric Center
- Brookhurst Optometric Center
La Paz
Optometric Center
Mission Viejo
Optometric Center
27682 Santa Margarita Pkwy,
Mission Viejo, CA 92691
(949) 997-1500
North Tustin Avenue
Optometric Center
Optometric Center
18449 Brookhurst Street #6
Fountain Valley, CA 92708
(714) 364-8861